Monday, June 29, 2015

Mowing And Musing

We've been enjoying a couple of days of cooler temps and lower humidity. What a delight it's been to sit on our screened porch and do a little yard work in reasonable comfort at the end of June.

While mowing this morning, I used the time to clear my mind. It's good to do that every now and then; to reset and concentrate on the present. I focused on the breeze across my face, the smell of newly mown grass, the contrast of sun and shade, and how nice everything looked when we finished. I was happy just to be here.

Wouldn't it be nice to have that quiet feeling of satisfaction in all that we do? Life would sure be simpler. The answer may be to stay in the moment and experience all life has to offer. There could be something important in everything, even mundane chores or negative experiences. I believe I'll try looking for that hidden moment every day.

There's a treasure hidden in every moment. 
The joy of life is finding it.” 
– Katrina Mayer

Monday, June 22, 2015

A Day Off

I'm taking the day off 
to conduct some 
important business.  

See you next week!

Monday, June 15, 2015

Happily Sewing

Saturday was National Sewing Day, so I made a weekend of it.  Music, iced tea, and a stack of cool, pretty fabric. I fiddled with several designs to come up with a cute triangle wall hanging and some pillows for the living room.
It was very relaxing until I tried to filet my little finger with the rotary cutter. Oh well, just slap on a band-aid and carry on.  No need to worry about a little blood because I didn't get any on the fabric.

Fabric is so addictive 
that it should be 
a controlled substance
...but I'm sure glad it's not.  

Monday, June 8, 2015

Seven Things I Could Really Do Without

Reality TV – Who in the universe thinks any of this is real? It's a tv show, with a script and cameras, for heaven's sake. One or two of them were slightly entertaining, but now every network, including the weather and history channels, has multiple “reality” series that are just tiresome and stupid.

Drug ads – I do not want to learn about medication side effects like diarrhea, swelling of tongue or throat, vaginal discharge, erections that last four hours, bloating, gas, constipation, and bleeding while I'm cooking dinner or trying to read an article in Better Homes and Gardens. If I want to know, I'll look it up myself or ask my doctor.

Gossip presented as news – National and local newscasts lead with stories about someone who has had a sex change operation or molested a family member. Then the same story repeats for days, with opinions from anyone who will comment. Oh, and by the way, that person has a new book/tv show/movie coming out next week. Who cares? I want to hear real news stories, not crap, marketing ploys, or someone's opinion.

'''
SrTiO3 polymorphs (calculated, ±0.8 kcal/mol)

1) Pm-3m, 58.8 Å³ per formula unit, energy above the lowest 0.1 kcal/mol
   Sr: 12 O at 2.75 Å
   Ti: 6 O at 1.94 Å
   O: 2 Ti at 1.94 Å, 4 Sr at 2.75 Å

2) P6_3/mmc, 60.8 Å³ per formula unit, energy above the lowest 6.0 kcal/mol
   Sr: 12 O at 2.64–3.01 Å
   Sr: 12 O at 2.78 Å
   Ti: 6 O at 1.89–2.00 Å, 1 Ti at 2.65 Å
   Ti: 6 O at 1.94 Å
   O: 2 Ti at 1.89–1.94 Å, 4 Sr at 2.79–3.01 Å
   O: 2 Ti at 2.00 Å, 4 Sr at 2.64–2.78 Å

3) Cc, 59.1 Å³ per formula unit, energy above the lowest 0.0 kcal/mol
   Sr: 12 O at 2.62–2.90 Å
   Ti: 6 O at 1.88–2.02 Å
   O: 2 Ti at 1.89–2.02 Å, 4 Sr at 2.62–2.90 Å
   O: 2 Ti at 1.88–2.02 Å, 4 Sr at 2.67–2.83 Å
   O: 2 Ti at 1.89–2.02 Å, 4 Sr at 2.68–2.83 Å

4) R-3, 65.3 Å³ per formula unit, energy above the lowest 16.1 kcal/mol
   Sr: 9 O at 2.41–3.27 Å
   Ti: 6 O at 1.89–2.08 Å
   O: 2 Ti at 1.89–2.08 Å, 3 Sr at 2.41–3.27 Å

SrTiP2O8 polymorphs (±7 meV/atom)

1) P-1, 153.9 Å³ per formula unit, energy above the lowest 118 meV/atom; a = 5.356 Å, b = 6.979 Å, c = 9.053 Å, α = 108.4 °, β = 100.3 °, γ = 98.8 °
   Sr: 9 O at 2.39–3.35 Å
   Ti: 6 O at 1.78–2.18 Å
   P: 4 O at 1.48–1.59 Å
   O: 1 P at 1.48–1.59 Å, 0 to 3 Sr at 2.39–3.35 Å, 0 to 2 Ti at 1.78–2.18 Å

2) C2/m, 152.2 Å³ per formula unit, energy above the lowest 4 meV/atom; a = 8.039 Å, b = 5.182 Å, c = 7.322 Å, β = 93.6 °
   Sr: 10 O at 2.59–3.08 Å
   Ti: 6 O at 1.87–1.96 Å
   P: 4 O at 1.50–1.55 Å
   O: 1 P at 1.50–1.55 Å, 0 to 3 Sr at 2.59–3.08 Å, 0 to 1 Ti at 1.87–1.96 Å

3) C2/c, 152.8 Å³ per formula unit, energy above the lowest 0 meV/atom; a = 16.384 Å, b = 5.158 Å, c = 8.078 Å, β = 116.5 °
   Sr: 8 O at 2.61–2.68 Å
   Ti: 6 O at 1.87–1.97 Å
   P: 4 O at 1.50–1.55 Å
   O: 1 P at 1.50–1.55 Å, 0 to 1 Ti at 1.87–1.97 Å, 0 to 2 Sr at 2.61–2.68 Å

SrUO4 polymorphs (±4 kJ/mol)

a) R-3m, 81.1 Å³ per formula unit, relative energy 0.0 kJ/mol; a = 3.908 Å, c = 18.396 Å
   Sr (0.667, 0.333, 0.833): 8 O at 2.51–2.59 Å
   U (0.333, 0.667, 0.667): 8 O at 1.96–2.31 Å
   O (0.667, 0.333, 0.693): 3 U at 2.31 Å, 1 Sr at 2.59 Å
   O (0.333, 0.667, 0.773): 1 U at 1.96 Å, 3 Sr at 2.51 Å

b) Pbcm, 88.1 Å³ per formula unit, relative energy 2.8 kJ/mol; a = 5.481 Å, b = 7.940 Å, c = 8.097 Å
   Sr (0.475, 0.700, 0.250): 10 O at 2.49–3.22 Å
   U (0.000, 0.500, 0.000): 6 O at 1.89–2.20 Å
   O (0.140, 0.466, 0.750): 2 U at 2.18 Å, 2 Sr at 2.49–3.22 Å
   O (0.173, 0.750, 0.500): 2 U at 2.20 Å, 2 Sr at 2.65 Å
   O (0.301, 0.419, 0.080): 1 U at 1.89 Å, 3 Sr at 2.53–3.09 Å

c) R-3m, 81.7 Å³ per formula unit, relative energy 60.8 kJ/mol; a = 3.895 Å, c = 18.653 Å
   Sr (0.667, 0.333, 0.833): 6 O at 2.51 Å
   U (0.333, 0.667, 0.667): 8 O at 1.98–2.28 Å
   O (0.000, 0.000, 0.894): 1 U at 1.98 Å, 3 Sr at 2.51 Å
   O (0.333, 0.667, 0.978): 3 U at 2.28 Å

SrUSe2O8 polymorphs (±7 meV/atom)

a) P-1, 194.9 Å³ per formula unit, relative energy 643 meV/atom
   Sr: 9 O at 2.49–2.83 Å
   U: 8 O at 1.85–3.26 Å, 1 Se at 2.86 Å
   Se: 1 to 3 O at 1.67–1.83 Å, 0 to 1 U at 2.86 Å
   O: 0 to 1 Se at 1.67–1.83 Å, 0 to 2 U at 1.85–3.26 Å, 0 to 3 Sr at 2.49–2.83 Å, 0 to 1 O at 1.49 Å
b) P-1, 192.8 Å³ per formula unit, relative energy 0 meV/atom
   Sr: 8 O at 2.44–2.86 Å
   U: 7 O at 1.78–2.56 Å
   Se: 3 O at 1.66–1.77 Å
   O: 0 to 1 Se at 1.66–1.77 Å, 0 to 2 U at 1.78–2.56 Å, 0 to 2 Sr at 2.44–2.86 Å

SrV4O10 polymorphs (±10 kJ/mol)
'''

Too much skin – Please keep your clothing in its proper place, not yanked down, pulled up, or hanging half off of your body. I do not care to see your underwear or the tattoos you have on your butt, your boobs, or below your bikini line while I am eating at a restaurant or shopping. Save showing off your fine (or not so fine) self for the lake, the pool, or the privacy of your own home.

Weather panic – There's a thunderstorm or snow predicted! Go to your safe place! There's water ponding on the not drive! They're zoomed in to street level for a tiny orange speck on the radar. I'm glad we have access to early warning weather information, but these panicky sounding weather people make a little storm line sound like a catastrophic major event for days before it arrives. 
Movie remakes – If the original movie was good, it should stand on its own. That's why they're called classics. If it wasn't, then why bother to make the exact same film again? Lazy Hollywood ought to come up with original ideas. There are plenty of interesting novels that would make great films.

Formulated “music” - The sing-song chanting stuff that is being passed off as music is just horrible. You can't tell one whiny singer from the other, pop or country. None of them can carry a tune and most go outside their range to the point of screeching. The same four word chorus is repeated over and over and over again and called a hit because it fits some formula.

Thank goodness I can choose to avoid most of these by changing the channel, muting or turning off the offending sounds or shows. If only I could erase images seared onto my brain of people's inappropriate and unfortunate choices for public attire.

Monday, June 1, 2015

The Simple Summer List

Here's to a summer of simple pleasures! The important things in life take time, so make an effort to slow down, simplify, and make this summer easy, breezy and fun.

Do the fun stuff: Go out for ice cream or a root beer float. Take in a movie at the drive-in. Escape into an interesting novel. Drink sweet tea, margaritas, or ice cold beer on your porch. Plan a road trip to explore someplace new. Count fireflies. Go to a dark spot and stargaze.

Lose the clutter: Less is better and easier to keep clean. Put away knick-knacks and heavy accessories for the uncluttered feel of a vacation retreat. Swap out dark colors for pure white, light sage, luscious melon, watery aqua, beachy blue, or pale gray.

Lighten up meals: Use the grill or crockpot often to keep the kitchen clean and cool. Seasonal veggies and fruits are plentiful and inexpensive for refreshing salads and side dishes.

Get back to basics: A simple summer wardrobe of lightweight pants, shorts, sundresses, tees, and camp shirts with sneakers or sandals will keep you cool and make laundry day easier. Leave the fussy hairstyles and heavy makeup behind.

Forget multitasking: Immerse yourself in each activity. Observe your surroundings and become aware of your senses. Experience life fully. Don't plan every minute; live on island time and let each day unfold to see where it takes you.

<<<
Lowest-energy products of mixtures of solids, 0 K (calculated, machine-learned potential)

FeSe + 3 PbSe2 = 2 Se + FeSe2 + 3 PbSe   -80 ± 40 kJ/mol
Pr2S3 + B2S3: no products of lower energy found


FeSe2O6 polymorphs (±6 kJ/mol)

a) I2_12_12_1, 127.6 Å³ per formula unit, energy above the lowest 0.0 kJ/mol; a = 9.628 Å, b = 10.268 Å, c = 10.328 Å
   Fe: 6 O at 1.83–2.02 Å
   Se: 3 O at 1.66–1.78 Å
   O: 1 Se at 1.66–1.78 Å, 1 Fe at 1.83–2.02 Å

b) P2_1/c, 126.9 Å³ per formula unit, energy above the lowest 0.7 kJ/mol; a = 6.420 Å, b = 9.768 Å, c = 8.096 Å, β = 91.0 °
   Fe: 6 O at 1.92–2.12 Å
   Se: 3 O at 1.63–1.74 Å
   O: 1 Se at 1.63–1.74 Å, 0 to 2 Fe at 1.92–2.12 Å


Lowest-energy products of mixtures of solids, 0 K

FeSe + Zn ⟶ Fe + ZnSe   -1.26 ± 0.12 eV
Nb2O5 + CdO ⟶ CdNb2O6   -0.73 ± 0.15 eV
Sm2Te3 + 2 K ⟶ K2Te + 2 SmTe   -2.72 ± 0.3 eV
CeS2 + CuS: no products of lower energy found
CdO + Nd2O3: no products of lower energy found
9 BiI3 + 9 In ⟶ Bi9I2 + 2 InI2 + 7 InI3   -6.66 ± 0.8 eV
4 FeBr3 + 3 Th ⟶ 4 Fe + 3 ThBr4   -18.94 ± 0.4 eV
4 In2Se3 + 6 Pu ⟶ 5 In + 3 InSe + 3 Pu2Se3   -20.19 ± 1 eV


FeSeO5 polymorphs (±1.1 kcal/mol)

1) P2_1/c, 90.6 Å³ per formula unit, energy above the lowest 43.8 kcal/mol; a = 6.117 Å, b = 8.599 Å, c = 8.838 Å, β = 128.8 °
   Fe (0.309, 0.643, 0.451): 6 O at 1.67–2.04 Å
   Se (0.300, 0.377, 0.698): 3 O at 1.67–1.76 Å
   O (0.369, 0.416, 0.536): 1 Se at 1.76 Å, 2 Fe at 1.97–2.04 Å
   O (0.952, 0.342, 0.507): 1 Se at 1.73 Å, 1 Fe at 1.86 Å
   O (0.417, 0.195, 0.769): 1 Se at 1.67 Å, 1 Fe at 1.98 Å
   O (0.274, 0.826, 0.375): 1 Fe at 1.67 Å
   O (0.065, 0.601, 0.211): 1 Fe at 1.70 Å

2) Cc, 86.8 Å³ per formula unit, energy above the lowest 0.0 kcal/mol; a = 6.712 Å, b = 8.322 Å, c = 6.788 Å, β = 113.6 °
   Fe (0.497, 0.996, 0.488): 6 O at 1.70–2.05 Å
   Se (0.500, 0.324, 0.251): 4 O at 1.63–1.65 Å
   O (0.815, 0.936, 0.077): 1 Se at 1.63 Å, 1 Fe at 2.05 Å
   O (0.186, 0.933, 0.430): 1 Se at 1.63 Å, 1 Fe at 2.03 Å
   O (0.391, 0.209, 0.380): 1 Se at 1.65 Å, 1 Fe at 1.94 Å
   O (0.612, 0.213, 0.123): 1 Se at 1.64 Å, 1 Fe at 1.97 Å
   O (0.499, 0.928, 0.252): 2 Fe at 1.70–1.90 Å


Bond lengths by coordination number

bond,neighbours,"average length, median (Å)","average length, middle 80% (Å)",crystals,example
Fe–Se,4,2.44,2.37–2.50,73,TlCuFeSe2
Fe–Se,6,2.56,2.40–2.67,59,Fe7Se8


Crystal structure (±0.05 eV per atom)

### Fe2H11Se3O15
Space group P2_1/c (No. 14), 124 atoms in the conventional cell
Cell: a = 16.547 Å, b = 7.736 Å, c = 9.838 Å, β = 97.32 °
Fe ×4 at 0.4031 0.7627 0.5451; neighbours 6 O at 1.95–2.05 Å
Fe ×4 at 0.1067 0.7340 0.5898; neighbours 6 O at 1.78–2.10 Å
H ×4 at 0.4254 0.4502 0.9113; neighbours 1 O at 0.98 Å
H ×4 at 0.3587 0.4105 0.0106; neighbours 1 O at 0.99 Å
H ×4 at 0.3573 0.3535 0.6025; neighbours 1 O at 0.98 Å
H ×4 at 0.2981 0.2396 0.6743; neighbours 1 O at 0.98 Å
H ×4 at 0.2650 0.2240 0.9133; neighbours 1 O at 0.97 Å
H ×4 at 0.2214 0.6245 0.4926; neighbours 1 O at 1.00 Å
H ×4 at 0.1990 0.1786 0.7905; neighbours 1 O at 0.96 Å
H ×4 at 0.1597 0.3267 0.5911; neighbours 1 O at 0.97 Å
H ×4 at 0.1529 0.0385 0.5082; neighbours 1 O at 0.99 Å
H ×4 at 0.0751 0.2425 0.5759; neighbours 1 O at 0.97 Å
H ×4 at 0.1155 0.5616 0.8773; neighbours 1 O at 0.98 Å
Se ×4 at 0.4802 0.9659 0.8133; neighbours 3 O at 1.70 Å
Se ×4 at 0.2743 0.7202 0.7734; neighbours 3 O at 1.68–1.75 Å
Se ×4 at 0.0346 0.9772 0.8101; neighbours 3 O at 1.68–1.73 Å
>>>

Let us dance in the sun, wearing wild flowers in our hair...”
~ Susan Polis Schutz

Summer, after all, is a time when wonderful things can happen to quiet people. For those few months, you’re not required to be who everyone thinks you are...”
~ Deb Coletti 



1930's 1942 1969 Accuquilt Art Deco Australia BlockBase Blue Wren Bogie Christmas Craftsman DIY EQ8 Elna Featherweight Fifty Flynn Quilt Frame Granny Hill Granny Rose Grasshopper Halloween Janome Memorial Day Mother's Day Mustang Rocketeer Singer Singer 99 Slant-O-Matic 500 Southern traditions Thanksgiving Thoughts Universal accountability adapt adjust adventure advice affirmations amazing anniversary antiques attitude autumn baby quilt balance batik beach beauty birthday blessing bliss bonus breathe brightness candy cat challenge change chevrons chocolate choice closet clothes clutter coffee color contentment cooking cottage cotton crafts crazy creativity crochet decorating design designs distraction downsizing drama dreams drunkard's path energy excitement expectations fabric fall family feed sack flexibility flour sack flowers flying geese focus fool free motion free spirit freedom friends fun furniture garden grateful gratitude happiness hexagon imagination independence insight inspiration intuition inventory joy karma laughter lessons letting go life lists little things love magic mama memories milestones modern motivation nature opportunity organizing paint paradise passion patience peace perception perspective positive energy productivity purple quilt quilting quotes rainy days reflection refresh relaxation remnant renew resolutions responsibility restoration retro rhythm routines ruler quilting satisfaction scraps sewing sewing machine simplicity simplify snow solitude spring stitching strawberries stress sugar sack summer sunshine thankful tiger oak traditions triangle tropical prints useful valentine vintage violet waiting weather winter wisdom wishes yard sales